
by Sham Virstack


“Now that I have a taanka, it gets filled by the rainwater. The children are taking baths daily. I also take baths, and we have water to drink and water for all the animals too. Many things have improved in my home. Visitors can now drink water here. We can even give buckets of water to people in nearby homes.”


Let her tell you how water changed her life.

A Taanka, is a rainwater catchment system that eliminates the need to walk for water 10 hours a day in the brutal desert heat. Kamala, a direct recipient of the work of WomenServe, tells you how much her life has changed with something as simple as water.

I visited Kamala Devi, the widowed wife of Bhera Ram, in the village of Dayakaur located in Rajasthan, India. She has lived a painful life full of loss. As a young girl both her parents died. Her aunt and uncle raised her, and she was married as a teenager and sent to live in her current home with her in-laws. She was widowed at the young age of twenty-five with seven young children, five sons and two daughters.

Recently, Kamala’s eldest son was killed in a motorcycle accident, leaving her to care for his widow and two children. Her four sons (two of which are married) also live with her. All told, twelve people live together in two small huts. Her two daughters are now married and are living in a different village. While I was there, Kamala’s eldest daughter was visiting with her children.

Before they were married, Kamala’s daughters used to walk with her for water every day. Each round trip to the canal or the naadi, (a rainwater catchment pond), was a two and a half mile walk that took three hours. They would make this trip at least twice a day carrying 45 lbs. of water in pots on their heads. Kamala’s daughters never had the opportunity to go to school.

What was your life like before you received a taanka?

[a table of results, not part of this text]
/*
# Crystal structures (computed, ±1.2 kcal/mol per atom)

NdFe4Sb12
Space group Im-3 (No. 204), 34 atoms in the conventional cell
Cell: a = 9.075 Å
Nd ×2 at 0.0000 0.0000 0.0000; neighbours 12 Sb at 3.38 Å, 8 Fe at 3.93 Å
Fe ×8 at 0.7500 0.7500 0.7500; neighbours 6 Sb at 2.53 Å, 2 Nd at 3.93 Å
Sb ×24 at 0.1641 0.3392 0.5000; neighbours 2 Fe at 2.53 Å, 2 Sb at 2.92–2.98 Å, 1 Nd at 3.38 Å
Volume 373.7 Å³ per formula unit, formation energy -96 kcal/mol
Same arrangement of atoms: CaFe4Sb12, SmPt4Ge12, NdOs4Sb12, EuRu4Sb12

Li4FeO3F
Space group P1 (No. 1), 18 atoms in the conventional cell
Cell: a = 5.085 Å, b = 5.390 Å, c = 7.839 Å, α = 100.80 °, β = 101.09 °, γ = 115.22 °
Li ×1 at 0.4071 0.3123 0.1837; neighbours 2 F at 1.84–1.89 Å, 3 O at 1.95–2.48 Å
Li ×1 at 0.7448 0.3697 0.0057; neighbours 3 O at 1.89–1.94 Å, 1 F at 1.97 Å
Li ×1 at 0.5471 0.8035 0.5611; neighbours 1 F at 1.84 Å, 4 O at 1.95–2.25 Å
Li ×1 at 0.1735 0.2573 0.4029; neighbours 3 O at 1.94–1.97 Å, 1 F at 2.25 Å
Li ×1 at 0.0190 0.6359 0.3848; neighbours 1 F at 1.83 Å, 3 O at 1.92–2.01 Å
Li ×1 at 0.7051 0.3148 0.5399; neighbours 1 F at 1.87 Å, 3 O at 1.91–2.05 Å
Li ×1 at 0.8269 0.9695 0.0165; neighbours 3 O at 1.93–1.98 Å, 1 F at 2.34 Å
Li ×1 at 0.2576 0.9121 0.7530; neighbours 1 F at 1.88 Å, 3 O at 1.95–2.16 Å
Fe ×1 at 0.2140 0.4139 0.8085; neighbours 4 O at 1.87–2.22 Å
Fe ×1 at 0.3452 0.7457 0.1763; neighbours 3 O at 1.88–2.00 Å, 1 F at 2.14 Å
O ×1 at 0.7143 0.1743 0.7619; neighbours 1 O at 1.53 Å, 4 Li at 1.94–2.12 Å, 1 Fe at 2.22 Å
O ×1 at 0.5466 0.5969 0.0264; neighbours 3 Li at 1.89–2.12 Å, 2 Fe at 1.89–1.97 Å
O ×1 at 0.8975 0.0134 0.7822; neighbours 1 O at 1.53 Å, 3 Li at 1.95–2.16 Å, 1 Fe at 2.01 Å
O ×1 at 0.1703 0.5373 0.6023; neighbours 1 Fe at 1.87 Å, 5 Li at 1.95–2.05 Å
O ×1 at 0.3357 0.9895 0.3786; neighbours 1 Fe at 1.88 Å, 5 Li at 1.91–2.48 Å
O ×1 at 0.0507 0.3629 0.1872; neighbours 5 Li at 1.91–2.01 Å, 1 Fe at 2.00 Å
F ×1 at 0.6527 0.5682 0.4201; neighbours 5 Li at 1.83–2.25 Å
F ×1 at 0.3918 0.0227 0.0088; neighbours 4 Li at 1.84–2.34 Å, 1 Fe at 2.14 Å
Volume 90.9 Å³ per formula unit, formation energy -406 kcal/mol

TaAsPCl13
Space group Cmc2_1 (No. 36), 64 atoms in the conventional cell
Cell: a = 9.864 Å, b = 15.745 Å, c = 11.340 Å
Ta ×4 at 0.0000 0.7889 0.0010; neighbours 6 Cl at 2.33–2.37 Å
As ×4 at 0.0000 0.5421 0.1490; neighbours 3 Cl at 2.17–2.19 Å
P ×4 at 0.0000 0.1325 0.9658; neighbours 4 Cl at 1.93 Å
Cl ×8 at 0.6604 0.5744 0.9093; neighbours 1 P at 1.94 Å
Cl ×4 at 0.0000 0.3313 0.3806; neighbours 1 Ta at 2.33 Å
Cl ×8 at 0.1666 0.5478 0.6362; neighbours 1 As at 2.17 Å
Cl ×4 at 0.0000 0.5550 0.3414; neighbours 1 As at 2.19 Å
Cl ×8 at 0.6688 0.3516 0.8857; neighbours 1 Ta at 2.34 Å
Cl ×4 at 0.0000 0.2482 0.9084; neighbours 1 P at 1.93 Å
Cl ×8 at 0.1691 0.7264 0.1213; neighbours 1 Ta at 2.37 Å
Cl ×4 at 0.0000 0.8661 0.6364; neighbours 1 P at 1.93 Å
Cl ×4 at 0.0000 0.0917 0.6263; neighbours 1 Ta at 2.36 Å
Volume 440.3 Å³ per formula unit, formation energy -405 kcal/mol

MgCo2Sb2S2
Space group Pm (No. 6), 7 atoms in the conventional cell
Cell: a = 5.155 Å, b = 3.544 Å, c = 7.025 Å, β = 103.49 °
Mg ×1 at 0.6466 0.0000 0.9654; neighbours 3 S at 2.52–2.57 Å, 4 Sb at 3.06–3.46 Å
Co ×1 at 0.1959 0.0000 0.0724; neighbours 2 S at 2.39 Å, 3 Sb at 2.44–2.52 Å
Co ×1 at 0.7610 0.5000 0.4976; neighbours 3 S at 2.28–2.34 Å, 3 Sb at 2.47–2.53 Å
Sb ×1 at 0.0460 0.0000 0.3885; neighbours 3 Co at 2.52–2.53 Å, 1 S at 2.57 Å
*/
(end of the data)

“I used to take my small children with me. I was carrying water on my head everyday. As there was such scarcity of water, I took a bath only every seven days. I was facing lots of problems just because I did not have water, and I worried about it everyday. I would have to wake up at 4am to start cooking (if we had food) and then go collect water. We used to go hungry a lot.”

And what has changed since you received a taanka?

"Now that I have a taanka, it gets filled by the rainwater. The children and I are taking baths daily now. And we have water to drink and water for all the animals too. Many things have improved in my home. We can even give buckets of water to people in nearby homes.”

How has the taanka benefited you personally?

“The taanka is right by my home so now I don’t get tired from walking so far for water. I also no longer have pain in my body like I did before, even though I am getting older. I can wash my clothes daily and my family can have as much as they want to drink now. And the water quality in the taanka is good so there are no diseases and no bacteria, so that means everything is better now.”

As the interview continued, Kamala’s feelings began to overflow.

“When I was a child I lost my parents and after that, my husband, and now my son just died - he was so young. I remember him in every moment. One day he told me he was going to work and he never came back. I try to control my emotions but I can’t. I am a mother and I can’t stop thinking of him. My daughter came here to visit me and give me support.”

As I sat with her and felt her pain I could only listen and encourage her as her tears flowed. Her daughter spoke “I walked with my mother whenever she went to get water, even when my father was dead, and all alone my mother cannot do everything so I never went to school. The taanka helps them a lot - now they can easily wash their clothes and take baths. Even my children can now visit, take a bath and eat properly.”

Since Kamala received a taanka, she has time to work and make money. She has been able to purchase six cows and ten goats. She sells the kids for meat, earning an income of $44 per month. She and her family can now enjoy milk each day and they have enough water. Their health is improving now and their farmlands yield more crops so Kamala and her family have more to eat.

I had been watching her two daughters-in-law working around the compound and I was eager to have them sit with us. They were very shy and in purdah (a scarf used to veil her face).

“What are your names?” I asked.

When the girls whispered their names the young children began laughing for some time.

“What’s so funny?” I asked.

“They have never sat here with me before,” said Kamala. “Their names are Asha and Hukma and they are sisters. They got married together and are both illiterate”.

They are very shy and when I speak to them they only answer in whispers. Kamala answers for them. “I too am illiterate. My parents died when I was a child, which is why I could not study. My uncle and Aunt brought me up and after some time they married me. But my granddaughters will go to school now.”

I told Kamala, “You have a beautiful family. Do you know that?”

“Yes,” she replied, “I know that my family is wonderful but I remember my deceased son. If he were alive he’d be happy to see what you have done with this taanka for water. This taanka is a blessing. The water we drink from the taanka gives blessings to you. When we drink taanka water it gives us satisfaction, otherwise we were thirsty. It was so hot and we had to bring water from such long distances. But now you have built this taanka and we are very happy.
